Data.
~~~
# Crystal structures of Ca2SnN2 (calculated, machine-learned potential, ±3 kJ/mol)

1) Cmce, 84.7 Å³ per formula unit, energy above the lowest 0.0 kJ/mol; a = 5.057 Å, b = 11.181 Å, c = 11.991 Å
   Ca (0.000, 0.460, 0.861): 5 N at 2.42–2.64 Å
   Ca (0.000, 0.138, 0.953): 5 N at 2.43–2.59 Å
   Sn (0.000, 0.257, 0.685): 2 N at 2.05–2.09 Å
   N (0.000, 0.439, 0.642): 1 Sn at 2.09 Å, 5 Ca at 2.43–2.64 Å
   N (0.000, 0.152, 0.545): 1 Sn at 2.05 Å, 5 Ca at 2.42–2.59 Å

2) C2, 87.3 Å³ per formula unit, energy above the lowest 60.7 kJ/mol; a = 11.106 Å, b = 5.133 Å, c = 6.801 Å, β = 115.7 °
   Ca (0.834, 0.495, 0.413): 5 N at 2.42–2.72 Å
   Ca (0.984, 0.997, 0.256): 4 N at 2.38–2.75 Å
   Sn (0.647, 0.079, 0.117): 3 N at 2.12–2.24 Å
   N (0.822, 0.965, 0.395): 1 Sn at 2.12 Å, 5 Ca at 2.38–2.72 Å
   N (0.512, 0.965, 0.782): 2 Sn at 2.20–2.24 Å, 4 Ca at 2.42–2.75 Å

-----

# Crystal structure (computed, machine-learned potential, ±0.05 eV per atom)

### Mg17PdAl11
Space group Cm (No. 8), 58 atoms in the conventional cell
Cell: a = 10.422 Å, b = 14.708 Å, c = 8.991 Å, β = 124.93 °
Mg ×2 at 0.1857 0.5000 0.2920; neighbours 5 Al at 2.88–3.16 Å, 8 Mg at 3.03–3.49 Å
Mg ×2 at 0.8878 0.5000 0.7147; neighbours 1 Pd at 2.81 Å, 4 Al at 2.98–3.21 Å, 8 Mg at 3.02–3.45 Å
Mg ×2 at 0.5010 0.5000 0.3464; neighbours 7 Mg at 3.00–3.50 Å, 6 Al at 3.07–3.09 Å
Mg ×2 at 0.5016 0.5000 0.9946; neighbours 1 Pd at 3.05 Å, 4 Mg at 3.05–3.17 Å, 11 Al at 3.10–3.22 Å
Mg ×2 at 0.1517 0.5000 0.6560; neighbours 7 Mg at 3.02–3.49 Å, 6 Al at 3.05–3.13 Å
Mg ×4 at 0.9555 0.3613 0.9988; neighbours 4 Al at 2.87–3.02 Å, 7 Mg at 2.97–3.18 Å, 1 Pd at 3.10 Å
Mg ×4 at 0.6596 0.3460 0.6110; neighbours 4 Al at 2.86–3.22 Å, 1 Pd at 2.88 Å, 8 Mg at 3.00–3.38 Å
Mg ×4 at 0.0593 0.3417 0.4003; neighbours 5 Al at 2.87–3.19 Å, 7 Mg at 3.02–3.17 Å
Mg ×4 at 0.6713 0.3311 0.9941; neighbours 1 Pd at 2.96 Å, 5 Mg at 2.97–3.38 Å, 5 Al at 2.99–3.09 Å
Mg ×4 at 0.9837 0.3015 0.6838; neighbours 5 Al at 2.86–3.15 Å, 8 Mg at 3.03–3.49 Å
Mg ×4 at 0.8014 0.8011 0.3147; neighbours 5 Al at 2.90–3.14 Å, 8 Mg at 3.07–3.50 Å
Al ×2 at 0.8627 0.5000 0.1685; neighbours 1 Pd at 2.55 Å, 2 Al at 2.76 Å, 8 Mg at 2.88–3.14 Å
Al ×4 at 0.2235 0.4093 0.0005; neighbours 3 Al at 2.67–2.75 Å, 8 Mg at 2.87–3.22 Å
Al ×4 at 0.9138 0.9088 0.6371; neighbours 1 Pd at 2.66 Å, 2 Al at 2.68 Å, 8 Mg at 2.86–3.19 Å
Al ×4 at 0.7765 0.4076 0.3661; neighbours 3 Al at 2.69–2.76 Å, 8 Mg at 2.86–3.20 Å
Al ×4 at 0.0031 0.8170 0.1844; neighbours 3 Al at 2.69–2.75 Å, 8 Mg at 2.87–3.22 Å
Al ×4 at 0.3155 0.3162 0.8117; neighbours 3 Al at 2.69–2.75 Å, 8 Mg at 2.87–3.18 Å
Pd ×2 at 0.6823 0.5000 0.8223; neighbours 3 Al at 2.55–2.66 Å, 8 Mg at 2.81–3.10 Å
Volume 564.9 Å³ per formula unit, formation energy -2.61 eV per formula unit

* * *

# Crystal structures (±0.05 eV/atom)

### Nd2PtGe3
Space group Pmm2 (No. 25), 6 atoms in the conventional cell
Cell: a = 4.091 Å, b = 4.341 Å, c = 7.226 Å
Nd ×1 at 0.0000 0.5000 0.0020; neighbours 2 Pt at 3.12 Å, 10 Ge at 3.19–3.23 Å, 8 Nd at 4.09–4.34 Å
Nd ×1 at 0.0000 0.0000 0.4992; neighbours 8 Ge at 3.12–3.21 Å, 4 Pt at 3.23 Å, 8 Nd at 4.09–4.34 Å
Ge ×1 at 0.5000 0.0000 0.8335; neighbours 3 Ge at 2.46–2.49 Å, 6 Nd at 3.17–3.22 Å
Ge ×1 at 0.5000 0.0000 0.1735; neighbours 2 Pt at 2.44 Å, 1 Ge at 2.46 Å, 6 Nd at 3.12–3.23 Å
Ge ×1 at 0.5000 0.5000 0.6635; neighbours 1 Pt at 2.42 Å, 2 Ge at 2.49 Å, 6 Nd at 3.19–3.21 Å
Pt ×1 at 0.5000 0.5000 0.3282; neighbours 3 Ge at 2.42–2.44 Å, 6 Nd at 3.12–3.23 Å
~~~

Task.
Copy the lines further up exactly.

Answer.
# Crystal structures of Ca2SnN2 (calculated, machine-learned potential, ±3 kJ/mol)

1) Cmce, 84.7 Å³ per formula unit, energy above the lowest 0.0 kJ/mol; a = 5.057 Å, b = 11.181 Å, c = 11.991 Å
   Ca (0.000, 0.460, 0.861): 5 N at 2.42–2.64 Å
   Ca (0.000, 0.138, 0.953): 5 N at 2.43–2.59 Å
   Sn (0.000, 0.257, 0.685): 2 N at 2.05–2.09 Å
   N (0.000, 0.439, 0.642): 1 Sn at 2.09 Å, 5 Ca at 2.43–2.64 Å
   N (0.000, 0.152, 0.545): 1 Sn at 2.05 Å, 5 Ca at 2.42–2.59 Å

2) C2, 87.3 Å³ per formula unit, energy above the lowest 60.7 kJ/mol; a = 11.106 Å, b = 5.133 Å, c = 6.801 Å, β = 115.7 °
   Ca (0.834, 0.495, 0.413): 5 N at 2.42–2.72 Å
   Ca (0.984, 0.997, 0.256): 4 N at 2.38–2.75 Å
   Sn (0.647, 0.079, 0.117): 3 N at 2.12–2.24 Å
   N (0.822, 0.965, 0.395): 1 Sn at 2.12 Å, 5 Ca at 2.38–2.72 Å
   N (0.512, 0.965, 0.782): 2 Sn at 2.20–2.24 Å, 4 Ca at 2.42–2.75 Å

-----

# Crystal structure (computed, machine-learned potential, ±0.05 eV per atom)

### Mg17PdAl11
Space group Cm (No. 8), 58 atoms in the conventional cell
Cell: a = 10.422 Å, b = 14.708 Å, c = 8.991 Å, β = 124.93 °
Mg ×2 at 0.1857 0.5000 0.2920; neighbours 5 Al at 2.88–3.16 Å, 8 Mg at 3.03–3.49 Å
Mg ×2 at 0.8878 0.5000 0.7147; neighbours 1 Pd at 2.81 Å, 4 Al at 2.98–3.21 Å, 8 Mg at 3.02–3.45 Å
Mg ×2 at 0.5010 0.5000 0.3464; neighbours 7 Mg at 3.00–3.50 Å, 6 Al at 3.07–3.09 Å
Mg ×2 at 0.5016 0.5000 0.9946; neighbours 1 Pd at 3.05 Å, 4 Mg at 3.05–3.17 Å, 11 Al at 3.10–3.22 Å
Mg ×2 at 0.1517 0.5000 0.6560; neighbours 7 Mg at 3.02–3.49 Å, 6 Al at 3.05–3.13 Å
Mg ×4 at 0.9555 0.3613 0.9988; neighbours 4 Al at 2.87–3.02 Å, 7 Mg at 2.97–3.18 Å, 1 Pd at 3.10 Å
Mg ×4 at 0.6596 0.3460 0.6110; neighbours 4 Al at 2.86–3.22 Å, 1 Pd at 2.88 Å, 8 Mg at 3.00–3.38 Å
Mg ×4 at 0.0593 0.3417 0.4003; neighbours 5 Al at 2.87–3.19 Å, 7 Mg at 3.02–3.17 Å
Mg ×4 at 0.6713 0.3311 0.9941; neighbours 1 Pd at 2.96 Å, 5 Mg at 2.97–3.38 Å, 5 Al at 2.99–3.09 Å
Mg ×4 at 0.9837 0.3015 0.6838; neighbours 5 Al at 2.86–3.15 Å, 8 Mg at 3.03–3.49 Å
Mg ×4 at 0.8014 0.8011 0.3147; neighbours 5 Al at 2.90–3.14 Å, 8 Mg at 3.07–3.50 Å
Al ×2 at 0.8627 0.5000 0.1685; neighbours 1 Pd at 2.55 Å, 2 Al at 2.76 Å, 8 Mg at 2.88–3.14 Å
Al ×4 at 0.2235 0.4093 0.0005; neighbours 3 Al at 2.67–2.75 Å, 8 Mg at 2.87–3.22 Å
Al ×4 at 0.9138 0.9088 0.6371; neighbours 1 Pd at 2.66 Å, 2 Al at 2.68 Å, 8 Mg at 2.86–3.19 Å
Al ×4 at 0.7765 0.4076 0.3661; neighbours 3 Al at 2.69–2.76 Å, 8 Mg at 2.86–3.20 Å
Al ×4 at 0.0031 0.8170 0.1844; neighbours 3 Al at 2.69–2.75 Å, 8 Mg at 2.87–3.22 Å
Al ×4 at 0.3155 0.3162 0.8117; neighbours 3 Al at 2.69–2.75 Å, 8 Mg at 2.87–3.18 Å
Pd ×2 at 0.6823 0.5000 0.8223; neighbours 3 Al at 2.55–2.66 Å, 8 Mg at 2.81–3.10 Å
Volume 564.9 Å³ per formula unit, formation energy -2.61 eV per formula unit

* * *

# Crystal structures (±0.05 eV/atom)

### Nd2PtGe3
Space group Pmm2 (No. 25), 6 atoms in the conventional cell
Cell: a = 4.091 Å, b = 4.341 Å, c = 7.226 Å
Nd ×1 at 0.0000 0.5000 0.0020; neighbours 2 Pt at 3.12 Å, 10 Ge at 3.19–3.23 Å, 8 Nd at 4.09–4.34 Å
Nd ×1 at 0.0000 0.0000 0.4992; neighbours 8 Ge at 3.12–3.21 Å, 4 Pt at 3.23 Å, 8 Nd at 4.09–4.34 Å
Ge ×1 at 0.5000 0.0000 0.8335; neighbours 3 Ge at 2.46–2.49 Å, 6 Nd at 3.17–3.22 Å
Ge ×1 at 0.5000 0.0000 0.1735; neighbours 2 Pt at 2.44 Å, 1 Ge at 2.46 Å, 6 Nd at 3.12–3.23 Å
Ge ×1 at 0.5000 0.5000 0.6635; neighbours 1 Pt at 2.42 Å, 2 Ge at 2.49 Å, 6 Nd at 3.19–3.21 Å
Pt ×1 at 0.5000 0.5000 0.3282; neighbours 3 Ge at 2.42–2.44 Å, 6 Nd at 3.12–3.23 Å